DRPA vs 260 volume
Just got back from a weekend convention gig. Speaking and background music during the day. Dance one night and talent contest and dance the second night. 260 used for main events and talent show (PA for monitors). DJ mixer to DRPA (typical setup) for 1st dance tons of volume.
The text is interrupted here by a table of results:
'''
Computed positions (Å), molecules relaxed and distorted. Atoms in the order of the SMILES, hydrogens last

# CS[C@H]1C(=O)N[C@@H]1CC#N

Relaxed:
atom x y z
C1 -1.202 -0.971 -2.265
S2 0.136 -1.888 -1.481
C3 0.838 -0.603 -0.461
C4 0.917 0.825 -1.052
O5 1.357 1.320 -2.050
N6 0.227 1.329 0.022
C7 -0.020 0.041 0.662
C8 0.529 -0.085 2.075
C9 -0.177 0.821 2.982
N10 -0.761 1.565 3.646
H11 -1.902 -0.577 -1.531
H12 -1.726 -1.682 -2.899
H13 -0.802 -0.167 -2.878
H14 1.804 -0.965 -0.110
H15 -0.156 2.244 0.194
H16 -1.065 -0.267 0.630
H17 0.413 -1.108 2.431
H18 1.590 0.167 2.086

4014 meV higher:
atom x y z
C1 -1.175 -0.937 -2.337
S2 0.123 -1.930 -1.536
C3 0.771 -0.540 -0.443
C4 1.035 0.963 -1.023
O5 1.390 1.325 -1.973
N6 0.167 1.420 0.034
C7 -0.042 0.012 0.691
C8 0.557 -0.083 2.067
C9 -0.335 0.836 2.941
N10 -0.736 1.441 3.771
H11 -1.910 -0.592 -1.469
H12 -1.792 -1.696 -2.912
H13 -0.881 -0.140 -2.860
H14 1.832 -0.919 -0.011
H15 -0.149 2.151 0.306
H16 -0.999 -0.270 0.655
H17 0.397 -1.194 2.425
H18 1.761 0.242 2.037

# O=C(Cc1ccc(Cl)cc1)OCC1CCC1

Relaxed:
atom x y z
O1 1.953 1.903 -1.223
C2 1.853 0.706 -1.151
C3 2.615 -0.165 -0.178
C4 1.703 -0.485 0.980
C5 1.546 0.425 2.023
C6 0.641 0.186 3.050
C7 -0.114 -0.980 3.025
Cl8 -1.252 -1.285 4.294
C9 0.028 -1.906 2.001
C10 0.938 -1.650 0.982
O11 1.006 -0.041 -1.876
C12 0.046 0.666 -2.687
C13 -1.288 0.730 -1.985
C14 -1.929 -0.569 -1.449
C15 -2.465 0.248 -0.252
C16 -1.388 1.313 -0.556
H17 2.928 -1.079 -0.678
H18 3.489 0.390 0.154
H19 2.126 1.338 2.026
H20 0.517 0.891 3.857
H21 -0.566 -2.807 2.002
H22 1.045 -2.361 0.174
H23 0.433 1.659 -2.906
H24 -0.028 0.089 -3.607
H25 -1.989 1.247 -2.646
H26 -1.158 -1.269 -1.128
H27 -2.647 -1.084 -2.085
H28 -3.465 0.628 -0.449
H29 -2.445 -0.219 0.730
H30 -0.481 1.115 0.014
H31 -1.648 2.363 -0.454

3759 meV higher:
atom x y z
O1 1.953 1.903 -1.223
C2 1.853 0.706 -1.151
C3 2.615 -0.165 -0.178
C4 1.931 -0.136 0.979
C5 1.546 0.425 2.023
C6 0.641 0.186 3.050
C7 -0.114 -0.980 3.025
Cl8 -1.252 -1.285 4.294
C9 0.028 -1.906 2.001
C10 0.938 -1.650 0.982
O11 1.006 -0.041 -1.876
C12 0.046 0.666 -2.687
C13 -1.288 0.730 -1.985
C14 -1.929 -0.569 -1.449
C15 -2.465 0.248 -0.252
C16 -1.388 1.313 -0.556
H17 2.928 -1.079 -0.678
H18 3.489 0.390 0.154
H19 2.126 1.338 2.026
H20 0.517 0.891 3.857
H21 -0.566 -2.807 2.002
H22 1.045 -2.361 0.174
H23 0.433 1.659 -2.906
H24 -0.028 0.089 -3.607
H25 -1.989 1.247 -2.646
H26 -1.158 -1.269 -1.128
H27 -2.647 -1.084 -2.085
H28 -3.465 0.628 -0.449
H29 -2.445 -0.219 0.730
H30 -0.481 1.115 0.014
H31 -1.648 2.363 -0.454

# C=C[C@H](OC(=O)CBr)[S@](C)=O

Relaxed:
atom x y z
C1 1.006 -0.922 1.692
C2 1.568 -0.501 0.560
C3 0.874 0.329 -0.458
O4 -0.474 0.630 -0.119
C5 -0.697 1.847 0.424
O6 0.148 2.674 0.618
C7 -2.158 2.031 0.730
Br8 -2.676 0.891 2.209
S9 0.790 -0.502 -2.105
C10 -0.124 -1.952 -1.579
O11 2.175 -0.937 -2.394
H12 1.569 -1.522 2.392
H13 -0.012 -0.668 1.950
H14 2.586 -0.761 0.304
H15 1.426 1.248 -0.657
H16 -2.774 1.745 -0.116
H17 -2.336 3.055 1.031
H18 -0.267 -2.556 -2.471
H19 0.461 -2.491 -0.839
H20 -1.084 -1.640 -1.173

907 meV higher:
atom x y z
C1 0.980 -0.902 1.729
C2 1.619 -0.472 0.577
C3 0.903 0.308 -0.456
O4 -0.487 0.605 -0.113
C5 -0.681 1.829 0.458
O6 0.192 2.670 0.627
C7 -2.101 1.992 0.688
Br8 -2.741 0.938 2.267
S9 0.789 -0.484 -2.062
C10 -0.081 -1.933 -1.632
O11 2.273 -0.980 -2.396
H12 1.549 -1.528 2.392
H13 -0.043 -0.661 1.952
H14 2.614 -0.793 0.254
H15 1.432 1.220 -0.685
H16 -2.786 1.744 -0.062
H17 -2.259 3.013 1.074
H18 -0.295 -2.561 -2.417
'''
2nd dance decided to use the 260 and avoid more cable swapping. Cross-overs the same, post PEQ's the same, limiting, etc... the same. Could only get about 75% the volume from the night before, most noticable on the low end. If I tried boosting the DJ mixer input gains or the low eq I'd get that nasty clip that sounds like speakers bottoming out so I had to back down. I have never fooled with the input mixers on the 260. Always left them (channel and master) at -0-. Am I missing boat here? Should the gain structure include these?
Is this correct?...
Get board output to -0- on meters.
Get 260 input to -0- on meters with 1 / 2 faders.
Get 260 output to -0- on meters with master fader.
Seems quite simple if this is correct.
If not correct, then what?
Thanks, DRA
2nd dance decided to use the 260 and avoid more cable swapping. Cross-overs the same, post PEQ's the same, limiting, etc... the same. Could only get about 75% the volume from the night before, most noticable on the low end. If I tried boosting the DJ mixer input gains or the low eq I'd get that nasty clip that sounds like speakers bottoming out so I had to back down. I have never fooled with the input mixers on the 260. Always left them (channel and master) at -0-. Am I missing boat here? Should the gain structure include these?
Is this correct?...
Get board output to -0- on meters.
Get 260 input to -0- on meters with 1 / 2 faders.
Get 260 output to -0- on meters with master fader.
Seems quite simple if this is correct.
If not correct, then what?
Thanks, DRA
Yes, I did open them and they were exactly where they default to. (-0- & -0-)
Hooked up board to 260 and ran pink thru the board.
Byassed all EQ's, limiters, etc.
Set pink in channel to unity with PFL.
Channel fader at +6.
Master fader at +12 all the way up (70% hitting the only red LED)
Adjusted 260 input fader so that +18 was constant without hitting 22 at all.
Set all x-overs to 45 - out.
Adjusted x-over gains to +18 on output meters.
Set all limiters to +18 with overshoot of 2.
Set crossovers back to regular frequency settings.
Sub range 45 - 100. This caused a 6-12 db drop on that output meter. Does this sound right or should I set the outputs with the ranges divided at the x-over?
I did find out that the Master input fader is to cross mix the 1 & 2 input channels. So left this at -0-.
Well.. technically the input fader should go to unity and the input fader should be used to set the gain to insure NO clipping on the input.. but you probably don't have that... The output master faders you didn't say if the procedure had helped.. what are the amps input attenuators set to? I have forgotten what you have for equ? and don't have the time to look for it...
Kinda sounds like your having to beat the hell out of the amps to get any sound?
Missed ya the last few days. Was beginning to worry.
Amps set to approx 1 o'clock (Crown' 1300w (I think) on 800w subs from the wizard, Yorkville's 475w on 400w tops from manual clip method)
Have not hooked up amps and speakers since the last gain experiment that I posted.
The pink noise generator was set to unity with the channel input gain knob.
I pushed the channel and board master up to force the board output into a consistant, but not constant, clipping condition. According to the Peavey manual, the max output is +21db for the board, with the the clip indicator igniting at +19db. The LED meters go from +9db (yellow) to \"clip\" (red).
If the board masters are showing +9db constant and clip (+19db) consistant, what should the 260's input meter's show? Adjust the 260's input fader to +19db(ish) on the meter? Then, crossover gains for output to match? With or without bandwidth limiting for hi's and lo's?
The main issue was that the 260 in a side by side wasn't as loud as the PA.
Can you call me? theres just too much going on here to keep track of. If not I will try and make sense of it but the thing is I am not certain what the amp setup is... sounds like your trying to use amp sensitivity settings?... anyway 218-999-7100 if you can .. any time during the day weekdays or week end..weekend nights are bad (of course0 but most weekday eve''s are ok too...
The set-up wizard for the CE2000 amp (normal or bridged) says to set the amps input attenuator(s) to 63%. I'm not adjusting the 260 or GUI knob, just setting the amp knob. To set the AP3000 amps I brought the board outputs to clip with pink noise and turned the amps up until they clipped and then back a bit (also in the 60-65% range).
Does this help?
Do I still need to call?
If so, do I need to have board, 260, and amps hooked up?
The earliest I could call today would be between 4 & 5 (central). That may put you in a pinch. Saturday, I can call pretty much at your convenience. What is best for you?
Pasted in at this point: a table of results
<<<
Reaction energies, computed (isolated molecules, 298.15 K, ±0.6 kcal/mol)

{"reaction": "CN=C([SiH3])Cc1ccncc1 + chlorine, ClCl → CN=C([SiH3])Cc1ccnc(Cl)c1 + hydrogen chloride, Cl", "delta_h_kcal_per_mol": -31.0, "delta_g_kcal_per_mol": -30.2, "log10_k": 22.1}
{"reaction": "CN=C([SiH3])Cc1ccncc1 + methane, C → CCc1ccncc1 + CN=C[SiH3]", "delta_h_kcal_per_mol": 8.1, "delta_g_kcal_per_mol": 5.6, "log10_k": -4.1}
{"reaction": "CN=C([SiH3])Cc1ccncc1 + nitric acid, O[N+](=O)[O-] → CN=C([SiH3])Cc1ccncc1[N+](=O)[O-] + water, O", "delta_h_kcal_per_mol": -27.6, "delta_g_kcal_per_mol": -25.6, "log10_k": 18.7}
{"reaction": "CN=C([SiH3])Cc1ccncc1 + chlorine, ClCl → CN=C([SiH3])Cc1ccncc1Cl + hydrogen chloride, Cl", "delta_h_kcal_per_mol": -28.5, "delta_g_kcal_per_mol": -27.7, "log10_k": 20.3}
{"reaction": "CN=CCB(O)O + chlorine, ClCl → CN=CC(Cl)B(O)O + hydrogen chloride, Cl", "delta_h_kcal_per_mol": -24.8, "delta_g_kcal_per_mol": -24.2, "log10_k": 17.8}
{"reaction": "CN=CCB(O)O + methane, C → CB(O)O + CC=NC", "delta_h_kcal_per_mol": 7.0, "delta_g_kcal_per_mol": 4.0, "log10_k": -2.9}
{"reaction": "CN=CCB(O)O + hydrogen, [H][H] → CNCCB(O)O", "delta_h_kcal_per_mol": -18.1, "delta_g_kcal_per_mol": -8.9, "log10_k": 6.5}
{"reaction": "CN=CCB(O)O + chlorine, ClCl → OB(O)CC=NCCl + hydrogen chloride, Cl", "delta_h_kcal_per_mol": -29.6, "delta_g_kcal_per_mol": -28.9, "log10_k": 21.2}
{"reaction": "CN=CCC(=O)OC + water, O → CN=CCC(=O)O + methanol, CO", "delta_h_kcal_per_mol": 4.9, "delta_g_kcal_per_mol": 3.7, "log10_k": -2.7}
{"reaction": "CN=CCC(=O)OC + methane, C → C=NC + CCC(=O)OC", "delta_h_kcal_per_mol": 6.7, "delta_g_kcal_per_mol": 4.9, "log10_k": -3.6}
{"reaction": "CN=CCC(=O)OC + methane, C → CC=NC + methyl acetate, COC(C)=O", "delta_h_kcal_per_mol": 1.0, "delta_g_kcal_per_mol": -1.4, "log10_k": 1.0}
{"reaction": "CN=CCC(=O)OC + chlorine, ClCl → CN=CC(Cl)C(=O)OC + hydrogen chloride, Cl", "delta_h_kcal_per_mol": -24.8, "delta_g_kcal_per_mol": -24.2, "log10_k": 17.8}
{"reaction": "CN=CCC(F)(F)F + chlorine, ClCl → CN=CC(Cl)C(F)(F)F + hydrogen chloride, Cl", "delta_h_kcal_per_mol": -23.9, "delta_g_kcal_per_mol": -23.2, "log10_k": 17.0}
{"reaction": "CN=CCC(F)(F)F + methane, C → CC(F)(F)F + CC=NC", "delta_h_kcal_per_mol": -0.4, "delta_g_kcal_per_mol": -1.5, "log10_k": 1.1}
{"reaction": "CN=CCC(F)(F)F + methane, C → C=NC + CCC(F)(F)F", "delta_h_kcal_per_mol": 5.6, "delta_g_kcal_per_mol": 4.1, "log10_k": -3.0}
{"reaction": "CN=CCC(F)(F)F + hydrogen, [H][H] → CNCCC(F)(F)F", "delta_h_kcal_per_mol": -20.8, "delta_g_kcal_per_mol": -11.7, "log10_k": 8.6}
{"reaction": "CN=CCC(F)F + methane, C → CC(F)F + CC=NC", "delta_h_kcal_per_mol": 0.6, "delta_g_kcal_per_mol": -1.1, "log10_k": 0.8}
{"reaction": "CN=CCC(F)F + methane, C → CCC=NC + FCF", "delta_h_kcal_per_mol": 8.6, "delta_g_kcal_per_mol": 7.0, "log10_k": -5.2}
{"reaction": "CN=CCC(F)F + hydrogen, [H][H] → CNCCC(F)F", "delta_h_kcal_per_mol": -20.9, "delta_g_kcal_per_mol": -11.9, "log10_k": 8.7}
{"reaction": "CN=CCC(F)F + chlorine, ClCl → CN=CC(Cl)C(F)F + hydrogen chloride, Cl", "delta_h_kcal_per_mol": -25.1, "delta_g_kcal_per_mol": -24.5, "log10_k": 17.9}
{"reaction": "CN=CCC(N)=O + methane, C → acetamide, CC(N)=O + CC=NC", "delta_h_kcal_per_mol": 3.5, "delta_g_kcal_per_mol": 0.0, "log10_k": -0.0}
{"reaction": "CN=CCC(N)=O + water, O → CN=CCC(=O)O + ammonia, N", "delta_h_kcal_per_mol": 2.9, "delta_g_kcal_per_mol": 2.4, "log10_k": -1.8}
>>>
One of the universal truths is that there is no need to \"push\" digital to get that analog fat warmth... you don't need to drive the Driverack to near distortion to get \"that sound\" that beauty of the driverack is that it eliminates all the interconnection hassle and signal degradation. There is no need to get anywhere near the clip level in the driverack. It also seems to me that you have missed the point of the gain structure. Its to get all the components of the system talking the same language...working in their most linear ranges. When you do the gain structuring with the speakers disconnected its to find the clip point of the amps and all the other system components... that means that the amp sensitivity setting is set by the gain structure and NOT some magic do all number..I'm speaking of amp sensitivity setting...of course...So let me know what your thinking here.
If you want to call earlier is better.. so if you want call as soon as you can I guess is what I'm saying... we could get a lot hashed out in a short time.. here it takes a great deal of time since I'm a HUNTIN PECKER... chuckle
Maybe I can simplify this.
Let's forget clipping and such. Assume pink noise as source.
1. Whatever the output from the mixer is, -3 , 0, +6, etc..., the input of the 260 should match. Correct?
2. If it does not, adjust the input control until it does. Correct?
3. Each used 260 output should match the 260 input. False, because the incoming energy is now divided by the crossover?
Should anything be done to the the crossoverer gains? Here is why I ask. If CE2000 amps are used for tops and subs, the wizard places both crossover gains at 0. If the sub amp is changed to bridged, the wizard changes the low gain to -6. Let's assume that I was stupid (hard to imagine huh?) and even though I was using CE2000's with the low amp bridged, I selected custom for my amps. What process would get me to the point of adjusting the low crossover gain to -6 on my own?
Now to the volume diference. The difference is between the PA and the 260. The PA is racked with my DJ mixer and is always used for DJ stuff. If I replace the PA with the 260 for use with the DJ mixer, I do not get the same volume. All EQ's, limiters, etc are matched between units. This led me to think that it had to be in the input level of the 260 compared to the fixed PA.
Hope you have an answer.
First off the magic word here is that all the equipment talks the same language.. that we have the best signal to noise ratio available...the equipment is all working in its most linear region.. On the driverack its linear range is very broad. So with that said.. no, the Driverack 260 does not need to match the outputs of the mixer or the inputs of the amps. the key with the driverack is that it NOT CLIP UNDER ANY CIRCUMSTANCES!!!! The Idea is to set the mixer up so that it is just at clipping, that the driverack is in the NEVER CLIP region, and the amps are just below clipping when the mixer is clipping. this way when you see the mixer clipping you know the amps have some headroom, and so that you have an idea of where to start when setting the limiters/comps...When my mixer clips I make sure the DR still has 6-10 db minimum of headroom.
Yes the DRPA has no input controls and only has crossover gain controls so the input and crossover controls for the driverack 260 provide the gain. I think you should forget the input sensitivity spec though.. it just confuses the issues...do the gain structure and let them end up wherever they do after the gain structure. I generally leave the driverack at unity on the outputs unless I need more gain. My input gains are also near unity I believe I have to add some gain about 9db to the subs with my current setup. Whatever you have to do here there is no absolute way...
Were all the output limiters off (or did you try altering the settings of them) in the DR260? the behaviour of the limiters is somewhat different between the two models such that the DRPA would be doing a whole lot less limiting for the same settings..
I guess the check for the latter is to feed the same input signal in and monitor the compressor level gauges (in the utilities menu on the DRPA, not sure on the DR260) and check that the limiting is the same or similar. you would also be able to see on the output meters if they are reaching the same levels.
Both the DRPA and the DR260 can output a +20dbu signal just before clipping and this signal level should be able to push most any power amp into heavy clipping with maximum amp gain (hence running the power amp at less than full gain setting). For this reason you should be able to get as louder signal as you need into any amp... Something's fishy..
You were also right about the amp attenuators. The wizard said 1 o'clock and limiter at 18. Manual gain structure set amps at 2:30, and 16/17 on limiter.